When should "We" apply for Naturalization ??


New Member
Hello All,

The page is interrupted here by calculated results:
<<<
## Effects of one substituent (computed, gas phase, 298.15 K, from a machine-learned potential, ±1.9 kJ/mol)

### Bond dissociation enthalpy

| substituent | molecule | product | bond dissociation enthalpy (kJ/mol) |
| --- | --- | --- | --- |
| benzyl | C1=CC(Cc2ccccc2)C=CO1 | [C]1=COC=CC1Cc1ccccc1 + [H] | 473.5 |
| phenoxy | C1=CC(Oc2ccccc2)C=CO1 | [C]1=COC=CC1Oc1ccccc1 + [H] | 475.5 |
| acetoxy | CC(=O)OC1C=COC=C1 | CC(=O)OC1[C]=COC=C1 + [H] | 479.5 |
| fluoro | FC1C=COC=C1 | FC1[C]=COC=C1 + [H] | 480.2 |
| trifluoromethoxy | FC(F)(F)OC1C=COC=C1 | FC(F)(F)OC1[C]=COC=C1 + [H] | 482.3 |

### Deprotonation enthalpy

| substituent | molecule | product | deprotonation enthalpy (kJ/mol) |
| --- | --- | --- | --- |
| cyano | N#Cc1cc(Br)n[nH]1 | N#Cc1cc(Br)n[n-]1 | 1357.9 |
| dihydroxyboryl | OB(O)c1cc(Br)n[nH]1 | OB(O)c1cc(Br)n[n-]1 | 1405.6 |
| fluoromethyl | FCc1cc(Br)n[nH]1 | FCc1cc(Br)n[n-]1 | 1407.8 |
| acetamido | CC(=O)Nc1cc(Br)n[nH]1 | CC(=O)Nc1cc(Br)n[n-]1 | 1408.2 |
| phenyl | Brc1cc(-c2ccccc2)[nH]n1 | Brc1cc(-c2ccccc2)[n-]n1 | 1410.3 |

| substituent | molecule | product | deprotonation enthalpy (kJ/mol) |
| --- | --- | --- | --- |
| hydroxy | NC(=S)CO | [NH-]C(=S)CO | 1407.4 |
| formyl | NC(=S)CC=O | [NH-]C(=S)CC=O | 1412.8 |
| 2-oxopropyl | CC(=O)CCC(N)=S | CC(=O)CCC([NH-])=S | 1434.2 |
| trimethylsilyl | C[Si](C)(C)CC(N)=S | C[Si](C)(C)CC([NH-])=S | 1437.8 |
| 4-aminophenyl | NC(=S)Cc1ccc(N)cc1 | [NH-]C(=S)Cc1ccc(N)cc1 | 1442.5 |


# Computed conformers (gas phase, atoms numbered as in the SMILES, hydrogens last, from a machine-learned potential, ±0.1 kcal/mol)

## CC(C)[C@@H]1C(=O)NC(=O)[C@@H]1CC(=O)O

| conformer | shape | ΔE (kcal/mol) |
| --- | --- | --- |
| 1 | C1-C2-C4-C5 -76°; C8-C10-C11-C12 169°; C10-C11-C12-O13 -5°; C11-C12-O14-H27 179° | 0.00 |
| 2 | C1-C2-C4-C5 49°; C8-C10-C11-C12 173°; C10-C11-C12-O13 143°; C11-C12-O14-H27 -178° | 1.51 |
| 3 | C1-C2-C4-C5 -75°; C8-C10-C11-C12 74°; C10-C11-C12-O13 32°; C11-C12-O14-H27 -178° | 1.64 |
| 4 | C1-C2-C4-C5 49°; C8-C10-C11-C12 62°; C10-C11-C12-O13 -142°; C11-C12-O14-H27 180° | 2.61 |
| 5 | C1-C2-C4-C5 -48°; C8-C10-C11-C12 -59°; C10-C11-C12-O13 -2°; C11-C12-O14-H27 -179° | 2.75 |

## CO[C@@]1(NCC2CCCC2)Cc2cccnc2C1

| conformer | shape | ΔE (kcal/mol) |
| --- | --- | --- |
| 1 | C1-O2-C3-N4 62°; O2-C3-N4-C5 46°; C3-N4-C5-C6 174°; N4-C5-C6-C7 57° | 0.00 |
| 2 | C1-O2-C3-N4 -60°; O2-C3-N4-C5 -49°; C3-N4-C5-C6 175°; N4-C5-C6-C7 -63° | 0.16 |
| 3 | C1-O2-C3-N4 59°; O2-C3-N4-C5 70°; C3-N4-C5-C6 -166°; N4-C5-C6-C7 -178° | 0.48 |
| 4 | C1-O2-C3-N4 -57°; O2-C3-N4-C5 -69°; C3-N4-C5-C6 169°; N4-C5-C6-C7 -179° | 0.49 |
| 5 | C1-O2-C3-N4 -58°; O2-C3-N4-C5 -67°; C3-N4-C5-C6 173°; N4-C5-C6-C7 63° | 0.55 |

## c1ccc(CS[C@@H]2NCC[C@@H]3C[C@@H]32)cc1

| conformer | shape | ΔE (kcal/mol) |
| --- | --- | --- |
| 1 | C3-C4-C5-S6 103°; C4-C5-S6-C7 -60°; C5-S6-C7-N8 -63° | 0.00 |
| 2 | C3-C4-C5-S6 107°; C4-C5-S6-C7 -61°; C5-S6-C7-N8 -59° | 0.43 |
| 3 | C3-C4-C5-S6 68°; C4-C5-S6-C7 56°; C5-S6-C7-N8 -92° | 0.73 |
| 4 | C3-C4-C5-S6 86°; C4-C5-S6-C7 -169°; C5-S6-C7-N8 64° | 1.70 |
| 5 | C3-C4-C5-S6 87°; C4-C5-S6-C7 -178°; C5-S6-C7-N8 -65° | 2.01 |

## c1ccc(CS[C@@H]2NCC[C@@H]3C[C@H]32)cc1

| conformer | shape | ΔE (kcal/mol) |
| --- | --- | --- |
| 1 | C3-C4-C5-S6 112°; C4-C5-S6-C7 -58°; C5-S6-C7-N8 -55° | 0.00 |
| 2 | C3-C4-C5-S6 62°; C4-C5-S6-C7 59°; C5-S6-C7-N8 175° | 0.80 |
>>>

I am really impressed by wealth of knowledge people seem to have on this forum and was hoping you guys could help me out with my Dilemma.

I came to United States with my Mom and Dad, as a Permanent resident, in April 2002.My Aunt had applied for my mom's, dad's and mine immmigration.We stayed here for 10 days and went back to our native country (Australia) as I was about to finish my school and parents were trying to wrap up our business there.We returned to US in March 2003 (11 months) and have been living here in US,since then.

The question i have, deals with the "Continuous Residence" part of applying for naturalization.I am aware of the Fact that you break continuous residence if you leave US for more than 6 months.We did break that requirement since we did not establish any permanent ties with US, within 10 days ( who can :confused: ) and we were outside US for 11 months.

I am also aware that if you stay outside US for more that 1 year.Then you can apply for citizenship 4 years and 1 day after the day you return back to US and stay here.i.e. your last 364 days outside US are counted towards your 5 year wait period.

So, now after a bit lengthy explanation.. :p , my question is.. would my 11 months outside US counted towards my 5 year wait period, which would mean i can apply for my citizenship this year or do i need to wait 1 more year to apply for naturalization.

All help would be greatly appreciated !!
Thanks a lot !:) :)
As far as I know, you need to wait until Dec 2007 (90 days less than 5 years of continuous stay in the US as permanent resident). However, if you are in a hurry, I would strongly recommend consulting an attorney for legal advice.
I don't think the 4yr+1day rule applies since your trip was only 11 months, which is of course shorter than 1 year. Your eligibility will be 5yrs-90days from when you returned to the US in March 2003, because there's basically no way you could argue you were "resident" after such a short initial stay.
Thanks a lot for your replies takadigi,boatbod. I agree with you guys and thats the impression i have but this rule kindda seems weird because think about this..if i was out for 1 more month (making my trip more than 12 months) all my 364 days out of US would have counted..:p ..lol.Right now with 11 months im just asking for a discount of ~335 days and im not sure if USCIS is flexible enough to understand that.:rolleyes:

Yeah, but if you'd left for more than a year, you'd probably have a hard time convincing someone that you really intended to be a resident. It would be fairly easy for the USCIS to argue that you abandoned your residency.
Yeah, but if you'd left for more than a year, you'd probably have a hard time convincing someone that you really intended to be a resident. It would be fairly easy for the USCIS to argue that you abandoned your residency.

Yes, especially if he didn't have a reentry permit!

zed350 - USCIS are totally inflexible!
Oh we all had re-entry permits..:D

Its just matter of logic and common sense, We were just trying to follow their rules, to not stay outside US for more than 1 year, if we did not need to. I guess at the end, USCIS is just out to screw you..one way or another..:D